sin totem

Chapter 157 The Power of the Three Souls of the Food World

The ogre tribe has once again restored the calm of the past. The low-level ogre still hunts and eats around the ogre tribe aimlessly. The high-order ogre prays with the inner city star temple as the core, just like the scene of a remote small tribe.

Muran, there was a space fluctuation at the top of the Star Temple, followed by a black space crack. The space crack seemed to be connected with a space full of stars. The incomparable power array of stars came, making the ogre who were worshipping like a miracle, crawling down and recite the star song.

Two figures appeared from the crack in the space. It was the ogre high priest and Youyuan. However, at this time, the two no longer seemed to hate the previous fight. Instead, they stood in vain with words and laughter.

"Master Youyuan, it is such an honor to be able to face the great god of stars in person. Even if I have only had such an honor for a few times, and I really didn't expect that behind you was the great bloodthirsty god. I hope you would forgive me before."

At this time, the ogre high priest smiled kindly and was completely different from the high priest who had seen Youyuan peeping at the star temple and opening the star boundary without saying a word. However, the reason why the high priest of the Star Temple can have such an attitude is, on the one hand, the strong strength shown by Youyuan, and on the other hand, the bloodthirsty god who once came.

"Ha ha, the great god of stars came from the master of the fallen empire a hundred years ago. It is also my honor to meet him in person. In this way, it makes sense for the Blood Hoof Department to send me to the Barbarian Land Department as a chief. On the one hand, it is possible to get some news that I was sent to be the chief of the barbarian tribe in the hope that the great god of stars can understand the previous offense of the barbarian tribe in the face of the same clan; on the other hand, I may not be sure about this news, and I hope I can confirm it.

Although Youyuan's tone is calm, he can't help but feel a little angry. It seems that all those in power are not fuel-efficient lamps.

"Well, everything about our clan and the Taurus is handled by the great god of stars. Previously, the great oracle of the stars was as usual, that is, to continue to pay the land. But last year, the great god of stars suddenly came to the oracle and asked not to pay the land, which may indicate that the great god of stars felt that it was time to appear on the mainland.

The eyes of the ghost are flashing, and the god of stars is no longer secret. Is it that the war between the heaven and the underworld on the continent has begun to affect the will of the great existence here?

Two streamers crossed the ogre, but there was no obstruction. The high priest of the Star Temple had been sending the ghost to the boundary of the ogre forces before stopping.

"Priest, stay. I believe the above will deal with the matter between the Tauren and the ogre."

The high priest nodded slightly, and a smile appeared.

"I hope so."


Three days later, many tauri elders looked at the secluded plain sitting in the center of the tent with a serious face and meticulously. It is no wonder that the Barbarian Land Department has sent strong warriors to spy on the reality of the ogre tribe several times, but there was no consequence, as if a stone had sunk into the sea.

Now this new human chief is just a spy, which is a complete success and gets a lot of news, which makes the power of Youyuan seem to have silently improved a lot in the minds of many tauren elders, and an unfathomable feeling appears in the hearts of the elders.

Of course, Youyuan will not truthfully reveal all the information to the many elders of the barbarians. After simply describing some scenes, he turned his hand and picked up a goose pen and began to write on a scroll.

"Youyuan is lucky to meet the god of the stars, and everything is as usual."

made his own soul breath on the letter paper, Youyuan handed the letter to the tauri warrior next to him, and then ignored the many tauri elders in the tent and left the big account.

10,000 points of star divine power, although Youyuan does not know the full use of divine power, it is only used to use divine power. With this 10,000 points of star divine power alone, it is enough to perform hundreds of times as if the priest of the Star Temple performed the magic.

Hundreds of magics are enough to erase the whole chaotic land, but such power was obtained by a flame giant in an alien sanctuary, which had to deeply shock the secluded plain once.

The endless unknown plane, the endless unknown race, I don't know how many and what there are, but at that moment, the Youyuan is full of infinite desire for exploration.

(calculated results from elsewhere)
~~~
Crystal structures of CeCuIn (computed, from a machine-learned potential, ±0.5 kcal/mol)

1) P-6m2, 69.8 Å³ per formula unit, energy above the lowest 3.3 kcal/mol; a = 4.691 Å, c = 3.663 Å
   Ce (0.667, 0.333, 0.500): 6 In at 3.27 Å, 6 Cu at 3.27 Å, 8 Ce at 3.66–4.69 Å
   In (0.333, 0.667, 0.000): 3 Cu at 2.71 Å, 6 Ce at 3.27 Å
   Cu (0.000, 0.000, 0.000): 3 In at 2.71 Å, 6 Ce at 3.27 Å
2) P-62m, 67.0 Å³ per formula unit, energy above the lowest 0.0 kcal/mol; a = 7.403 Å, c = 4.235 Å
   Ce (0.000, 0.581, 0.500): 5 Cu at 3.07–3.10 Å, 6 In at 3.28–3.43 Å, 6 Ce at 3.84–4.23 Å
   In (0.758, 0.758, 0.000): 4 Cu at 2.78–2.86 Å, 2 In at 3.11 Å, 6 Ce at 3.28–3.43 Å
   Cu (0.333, 0.667, 0.000): 3 In at 2.86 Å, 6 Ce at 3.07 Å
   Cu (0.000, 0.000, 0.500): 6 In at 2.78 Å, 3 Ce at 3.10 Å
3) P6_3/mmc, 69.3 Å³ per formula unit, energy above the lowest 4.1 kcal/mol; a = 4.686 Å, c = 7.282 Å
   Ce (0.000, 0.000, 0.500): 6 Cu at 3.26 Å, 6 In at 3.26 Å, 8 Ce at 3.64–4.69 Å
   In (0.333, 0.667, 0.750): 3 Cu at 2.71 Å, 6 Ce at 3.26 Å
   Cu (0.333, 0.667, 0.250): 3 In at 2.71 Å, 6 Ce at 3.26 Å


Crystal structures of CeCuSi2 (±7 meV/atom)

a) P2_1/m, 71.6 Å³ per formula unit, relative energy 0 meV/atom; a = 4.202 Å, b = 4.032 Å, c = 8.696 Å, β = 103.6 °
   Ce (0.099, 0.250, 0.707): 10 Si at 3.12–3.35 Å, 5 Cu at 3.13–3.74 Å, 6 Ce at 4.03–4.20 Å
   Cu (0.340, 0.250, 0.149): 5 Si at 2.35–2.43 Å, 5 Ce at 3.13–3.74 Å
   Si (0.769, 0.250, 0.004): 4 Cu at 2.40–2.43 Å, 4 Ce at 3.17–3.35 Å
   Si (0.463, 0.250, 0.426): 1 Cu at 2.35 Å, 2 Si at 2.37 Å, 6 Ce at 3.12–3.17 Å

b) Cmcm, 71.6 Å³ per formula unit, relative energy 0 meV/atom; a = 4.199 Å, b = 16.894 Å, c = 4.038 Å
   Ce (0.000, 0.104, 0.750): 10 Si at 3.12–3.27 Å, 5 Cu at 3.16–3.73 Å, 6 Ce at 4.04–4.20 Å
   Cu (0.000, 0.324, 0.750): 5 Si at 2.34–2.43 Å, 5 Ce at 3.16–3.73 Å
   Si (0.000, 0.463, 0.750): 1 Cu at 2.34 Å, 2 Si at 2.37 Å, 6 Ce at 3.12–3.17 Å
   Si (0.500, 0.252, 0.750): 4 Cu at 2.39–2.43 Å, 4 Ce at 3.17–3.27 Å


Crystal structures of CeEr (±0.3 kcal/mol)

1) R3m, 61.9 Å³ per formula unit, energy above the lowest 0.0 kcal/mol; a = 3.524 Å, c = 51.804 Å
   Ce (0.000, 0.000, 0.002): 3 Er at 3.50 Å, 12 Ce at 3.52–5.05 Å
   Ce (0.333, 0.667, 0.166): 6 Er at 3.51 Å, 6 Ce at 3.52 Å
   Ce (0.333, 0.667, 0.277): 12 Ce at 3.52–5.05 Å, 3 Er at 3.54 Å
   Er (0.000, 0.000, 0.111): 9 Er at 3.45–3.52 Å, 3 Ce at 3.52 Å
   Er (0.667, 0.333, 0.221): 6 Ce at 3.51–3.54 Å, 6 Er at 3.52 Å
   Er (0.333, 0.667, 0.057): 9 Er at 3.45–3.52 Å, 3 Ce at 3.50 Å
2) P-6m2, 62.6 Å³ per formula unit, energy above the lowest 1.3 kcal/mol; a = 3.515 Å, c = 5.848 Å
   Ce (0.333, 0.667, 0.000): 6 Ce at 3.52 Å, 6 Er at 3.56 Å
   Er (0.000, 0.000, 0.500): 6 Er at 3.52 Å, 6 Ce at 3.56 Å


Crystal structures of CeEu2WO6 (±1.5 kcal/mol)

a) P2_1/c, 144.2 Å³ per formula unit, energy above the lowest 0.0 kcal/mol; a = 5.843 Å, b = 5.980 Å, c = 10.048 Å, β = 124.8 °
   Ce (0.000, 0.000, 0.500): 6 O at 2.32–2.36 Å
   Eu (0.268, 0.047, 0.251): 8 O at 2.49–3.02 Å
   W (0.500, 0.000, 0.000): 6 O at 1.95–2.01 Å
   O (0.279, 0.808, 0.051): 1 W at 2.00 Å, 1 Ce at 2.32 Å, 3 Eu at 2.50–3.02 Å
   O (0.626, 0.771, 0.441): 1 W at 2.01 Å, 1 Ce at 2.35 Å, 3 Eu at 2.49–3.00 Å
   O (0.823, 0.968, 0.223): 1 W at 1.95 Å, 1 Ce at 2.36 Å, 2 Eu at 2.49–2.62 Å
b) Fm-3m, 149.8 Å³ per formula unit, energy above the lowest 25.4 kcal/mol; a = 8.431 Å
   Ce (0.500, 0.500, 0.000): 6 O at 2.27 Å
   Eu (0.750, 0.250, 0.750): 12 O at 2.99 Å
~~~


If he is one of the six emperors of the mainland and has a successful government in the current continent, what will he get from the hands of the Lord God?


The seven-headed and fourth-order abyss demon posed a large array of bloody souls, and the endless erosion power spread. It was desolate within ten miles centered on the large array, completely covered by the power of erosion.

A demon larvae of only about one meter of abyss hiss, but it can't stop another more powerful abyss demon larvae from ruthlessly devouring.

Youyuan looked at nearly a thousand demon larvae eggs and hundreds of hatched egg shells on the ground at this time, and his eyes flashed.

"Did these extra abyss demon eggs appear in the past few days after I left?"

A catwoman's shadow gradually appeared with the questioning of the plain and slowly turned into the shadow cat girl, with a respectful face.

"Yes, master. In these days, some of the first-appearing abyss demon eggs have begun to hatch into demon larvae, and then begin to devour each other, gradually forming a group of more powerful abyss demon larvae.

Youyuan nodded. In his induction, it is true that all the abyss demon larvae are strong and weak, but the most powerful is only to have a level. The weak are just some soft reptiles with no combat ability.

"I'm not here at this time. Has anyone been here?"

The shadow catwoman didn't say anything, but silently took her to a recess, in which there were three bodies piled up in a mess.

One of them was a taur warrior with leather armor, but his heart was obviously stabbed and his heart was broken to death; the second body was a fox, but it was just a second-order low-level fox girl, perhaps just a scattered fox spies; however, the last one was slightly stunned.

The last corpse turned out to be the former wind escape catwoman, and even her body remained with incredible shock, as if she couldn't believe the sudden attack of the shadow escape catwoman.

"Hasn't the Temple of Night still given up?"

Pasted in at this point: a table of results
~~~
Relaxed crystal structures (computed, ±0.05 eV/atom)

HoB2C2
Space group P4_2/mmc (No. 131), 10 atoms in the conventional cell
Cell: a = 3.778 Å, c = 7.043 Å
Ho ×2 at 0.0000 0.0000 0.7500
B ×4 at 0.2147 0.5000 0.0000
C ×4 at 0.5000 0.1876 0.0000
Volume 50.3 Å³ per formula unit, formation energy -0.375 eV/atom
Same arrangement of atoms: TbB2C2, YbB2C2, SmB2C2, CaB2C2

HoB2C
Space group P4_2/mbc (No. 135), 32 atoms in the conventional cell
Cell: a = 6.752 Å, c = 7.336 Å
Ho ×8 at 0.3093 0.8093 0.7500
B ×8 at 0.1529 0.0346 0.0000
B ×8 at 0.0972 0.5939 0.0000
C ×8 at 0.1772 0.0408 0.5000
Volume 41.8 Å³ per formula unit, formation energy -0.634 eV/atom
Same arrangement of atoms: DyB2C, TmB2C, LuB2C, ScB2C

HoNi2B2C
Space group I4/mmm (No. 139), 12 atoms in the conventional cell
Cell: a = 3.501 Å, c = 10.475 Å
Ho ×2 at 0.5000 0.5000 0.5000
Ni ×4 at 0.0000 0.5000 0.2500
B ×4 at 0.0000 0.0000 0.3585
C ×2 at 0.5000 0.5000 0.0000
Volume 64.2 Å³ per formula unit, formation energy -0.540 eV/atom
Same arrangement of atoms: TbNi2B2C, GdNi2B2C, TmNi2B2C, CeNi2B2C
~~~

Youyuan sneered. At this time, in this valley full of endless erosion, even if the general sanctuary comes, it will be suppressed by Youyuan, so Youyuan will not be afraid of anything at all. Moreover, the news has been obtained from the Star Temple, and the orcs have moved quickly to the Cat Night Temple, and I believe that they will soon be tired of dealing with it.

Without continuing to pay attention to the night temple, Youyuan turned around and took out his harvest of going to the ogre tribe this time, and the soul skill combined with the cannibal world.

A huge animal skin scroll with dense human language. Obviously, this scroll is not the original scroll of the ogre, but may be a replica specially contributed by the ogre to the god of stars.

The cannibal world is a difficult soul art, which involves the creative wisdom of the soul art of the sages of the ogre tribe in ancient times, which is absolutely beyond the traditional wisdom of the human race. For ten consecutive days, Youyuan was absorbed in every rhythm of this soul art, and from time to time there was a burst of confusion and excitement.

Ten days later, finally, Youyuan raised his head and flashed in his eyes.

"To practice this cannibal world, first of all, you must have a rare cannibal body, and breed a food space in the body to replace the bag belt. From this condition, it basically breaks the possibility of cultivation between all races and most ogres!"

Finally, after careful consideation, Youyuan has reached a preliminary conclusion that it is impossible to copy and practice!

"Secondly, even if an ogre has a body of combined food, he still needs to have a powerful beast that is at least a holy place, and then accept its soul seal into the sub-eating space as a source of power for transformation."

~~~
Lowest-energy products of mixtures of solids, 0 K (calculated, from a machine-learned potential)

2 PbSe2 + Re ⟶ 2 PbSe + ReSe2   −33 ± 6 kcal/mol
WO2 + HfO2: no products of lower energy found
DyF3 + 3 Na ⟶ Dy + 3 NaF   −7 ± 3 kcal/mol
MgO + Np2O5: no products of lower energy found

* * *

AlN + TmN: no products of lower energy found
CaCl2 + Th: no products of lower energy found
YCl3 + HCl: no products of lower energy found
GeF4 + Au: no products of lower energy found
PtCl2 + TbCl3: no products of lower energy found
Al2O3 + Nd2O3 -> 2 NdAlO3   -1.04 ± 0.17 eV
MoCl6 + 3 Ca -> Mo + 3 CaCl2   -19.49 ± 0.2 eV
CrTe3 + UTe3: no products of lower energy found
5 H2O + 2 Nb -> 5 H2 + Nb2O5   -3.14 ± 0.9 eV
30 CrTe3 + 10 Rb2Te -> 17 Te + 7 Rb2Te5 + 6 RbCr5Te8   -7.64 ± 1.5 eV

* * *

CCl3 + NbCl5: no products of lower energy found
NiCl2 + GdCl3: no products of lower energy found
EuTe + Dy2Te3: no products of lower energy found
NH3 + Mn3N2: no products of lower energy found
SnCl2 + AcCl3: no products of lower energy found
Er2Te3 + Ag: no products of lower energy found
3 GeS2 + 4 Cr = 3 Ge + 2 Cr2S3   -503 ± 40 kJ/mol
LiCl + EuCl3: no products of lower energy found

* * *

PmI3 + Ti: no products of lower energy found
BI3 + Lu → B + LuI3   -5.37 ± 0.1 eV
3 SbF3 + 3 Tl → Sb + Tl2SbF5 + TlSbF4   -1.28 ± 0.3 eV

* * *

MgO + Tc: no products of lower energy found
PdBr2 + SrBr2: no products of lower energy found

* * *

2 PbTe + Hf → 2 Pb + HfTe2
Formation energies (eV): PbTe -0.70; Hf 0.00; Pb 0.00; HfTe2 -2.97.
ΔE = 2×(0.00) + 1×(-2.97) − 2×(-0.70) − 1×(0.00) = -1.57 ± 0.19 eV

AlN + HoN: no products of lower energy found

3 SnBr2 + TlBr3 → SnBr4 + TlSn2Br5
Formation energies (eV): SnBr2 -2.51; TlBr3 -2.09; SnBr4 -3.85; TlSn2Br5 -6.94.
ΔE = 1×(-3.85) + 1×(-6.94) − 3×(-2.51) − 1×(-2.09) = -1.17 ± 0.09 eV

La2O3 + CrO3 → La2CrO6
Formation energies (eV): La2O3 -18.57; CrO3 -6.08; La2CrO6 -26.80.
ΔE = 1×(-26.80) − 1×(-18.57) − 1×(-6.08) = -2.15 ± 0.15 eV

Ho2Te3 + Tl2Te → 2 HoTlTe2
Formation energies (eV): Ho2Te3 -8.2363; Tl2Te -0.7573; HoTlTe2 -4.7595.
ΔE = 2×(-4.7595) − 1×(-8.2363) − 1×(-0.7573) ≈ -0.53 ± 0.2 eV

2 SnSe2 + 7 IrSe2 → Ir3Se8 + 2 SnIr2Se5
Formation energies (eV): SnSe2 -1.30; IrSe2 -1.16; Ir3Se8 -3.86; SnIr2Se5 -3.57.
ΔE = 1×(-3.86) + 2×(-3.57) − 2×(-1.30) − 7×(-1.16) = -0.28 ± 0.8 eV

PtI4 + 2 Pb → Pt + 2 PbI2
Formation energies (eV): PtI4 -0.63; Pb 0.00; Pt 0.00; PbI2 -1.81.
ΔE = 1×(0.00) + 2×(-1.81) − 1×(-0.63) − 2×(0.00) = -2.99 ± 0.14 eV

CsF + Tl: no products of lower energy found

FeBr3 + Lu → Fe + LuBr3
Formation energies (eV): FeBr3 -2.62; Lu 0.00; Fe 0.00; LuBr3 -7.96.
ΔE = 1×(0.00) + 1×(-7.96) − 1×(-2.62) − 1×(0.00) = -5.34 ± 0.1 eV

2 CoF3 + 3 Zn → 2 Co + 3 ZnF2
Formation energies (eV): CoF3 -8.161; Zn 0.000; Co 0.000; ZnF2 -8.007.
ΔE = 2×(0.000) + 3×(-8.007) − 2×(-8.161) − 3×(0.000) ≈ -7.70 ± 0.2 eV

* * *

Relaxed crystal structures (calculated, ±3 kJ/mol per atom)

NS
Space group Pbcn (No. 60), 32 atoms in the conventional cell
Cell: a = 8.711 Å, b = 8.660 Å, c = 6.898 Å
S ×8 at 0.8500 0.4193 0.7981; neighbours 2 N at 1.62 Å
S ×8 at 0.4771 0.2894 0.4432; neighbours 2 N at 1.63 Å
N ×4 at 0.0000 0.1056 0.7500; neighbours 2 S at 1.63 Å
N ×4 at 0.5000 0.9754 0.2500; neighbours 2 S at 1.63 Å
N ×8 at 0.3259 0.8139 0.8932; neighbours 2 S at 1.62 Å
Volume 32.5 Å³ per formula unit, formation energy 137 kJ/mol

---

N2S3
Space group Pmn2_1 (No. 31), 10 atoms in the conventional cell
Cell: a = 8.669 Å, b = 4.935 Å, c = 4.113 Å
~~~

"Finally, use one soul in the power of the three souls to forcibly absorb the sealed beast soul for a short time, and then realize the simulation of the soul for transformation, so as to have part of the power of the sealed beast soul."

The first two conditions are both conditions for restricting practice. Although they are limited, they are both sources of change for a wise human magician, so Youyuan does not care. In ancient times, it was said that there were no magicians in the human race. However, with the efforts of generations of sages and wise men, the human race not only learned the magic of the elves, but also developed and strengthened, forming an independent magic system unique to the human race.

The last condition, Youyuan used the wisdom of the human magician to see that the ogre sages and the human race have different thinking about soul understanding.

The human race's research on the soul has always believed that the soul itself is one, just an overall existence similar to an element. However, from this soul art of the cannibal world, you can clearly see that the ogre tribe seems to have conducted a deeper study of the soul in ancient times.

The soul is divided into two parts: the power of the three souls and the power of the soul. The power of the three souls represents the instinctive will of a creature, which is the most fundamental thing to prove that a creature exists in the world, and is also the source of the wisdom of the creature. The power of the soul is the medium between the power of the three souls and the body. It represents a force and a determinant of the physical nature of a living spirit.

About the power of the three souls and the power of the soul, Youyuan has no contact at all, and it is extremely unacceptable. With the deepening of magic cultivation, Youyuan has gradually integrated its knowledge system into the unique magic cognitive system of the human race.

And when the wisdom of another system conflicts with the original system and blindly accepts it without research, it is an extremely dangerous thing.

Suddenly, a spiritual light flashed in the plain!

The power of the three souls? Could it be the three light spots that roared at themselves in the depths of the soul when the abyss demons formed the blood soul array?